Given:
+++
Relaxed crystal structure (calculated, ±0.03 eV/atom)

### Lu2SO2
Space group P-3m1 (No. 164), 5 atoms in the conventional cell
Cell: a = 3.692 Å, c = 6.456 Å
Lu ×2 at 0.6667 0.3333 0.7172; neighbours 4 O at 2.20–2.24 Å, 3 S at 2.81 Å
S ×1 at 0.0000 0.0000 0.0000; neighbours 6 Lu at 2.81 Å
O ×2 at 0.6667 0.3333 0.3702; neighbours 4 Lu at 2.20–2.24 Å
Volume 76.2 Å³ per formula unit, formation energy -3.552 eV/atom

---

Mg2Lu3GS8 in R-3m (No. 166): G = Cr, Mo and W

{"compound": "Mg2Lu3CrS8", "a (Å)": "7.618", "c (Å)": "18.401", "G–S distance (Å)": "2.49", "formation energy (eV/atom)": "−1.894"}
{"compound": "Mg2Lu3MoS8", "a (Å)": "7.661", "c (Å)": "18.424", "G–S distance (Å)": "2.54", "formation energy (eV/atom)": "−1.819"}
{"compound": "Mg2Lu3WS8", "a (Å)": "7.661", "c (Å)": "18.357", "G–S distance (Å)": "2.53", "formation energy (eV/atom)": "−1.755"}

---

Relaxed crystal structure (±0.7 kcal/mol per atom)

### Lu2S3
Space group P6_3cm (No. 185), 30 atoms in the conventional cell
Cell: a = 6.716 Å, c = 18.237 Å
Lu ×2 at 0.0000 0.0000 0.9544; neighbours 6 S at 2.70 Å
Lu ×2 at 0.0000 0.0000 0.6573; neighbours 6 S at 2.58–2.78 Å
Lu ×4 at 0.3333 0.6667 0.9913; neighbours 6 S at 2.61–2.76 Å
Lu ×4 at 0.3333 0.6667 0.7921; neighbours 6 S at 2.55–2.84 Å
S ×6 at 0.0000 0.3680 0.8947; neighbours 5 Lu at 2.70–2.84 Å
S ×6 at 0.0000 0.3017 0.5528; neighbours 4 Lu at 2.61–2.78 Å
S ×6 at 0.0000 0.6618 0.7240; neighbours 3 Lu at 2.55–2.58 Å
Volume 118.7 Å³ per formula unit, formation energy -264 kcal/mol

-----

## Relaxed crystal structures (calculated, ±5 kJ/mol per atom)

Co2ZnSn
Space group Fm-3m (No. 225), 16 atoms in the conventional cell
Cell: a = 5.968 Å
Zn ×4 at 0.5000 0.0000 0.5000; neighbours 8 Co at 2.58 Å, 6 Sn at 2.98 Å
Co ×8 at 0.7500 0.2500 0.7500; neighbours 4 Sn at 2.58 Å, 4 Zn at 2.58 Å, 6 Co at 2.98 Å
Sn ×4 at 0.5000 0.0000 0.0000; neighbours 8 Co at 2.58 Å, 6 Zn at 2.98 Å
Volume 53.1 Å³ per formula unit, formation energy -33 kJ/mol
Same arrangement of atoms: ScRh2Si, RhAgCd2, TiCu2Ga, Mg2GdAg

---

Zr18Co5Sn4
Space group Pm (No. 6), 27 atoms in the conventional cell
Cell: a = 7.897 Å, b = 3.387 Å, c = 20.858 Å, β = 100.86 °
Zr ×1 at 0.7572 0.5000 0.9988; neighbours 3 Co at 2.57–3.07 Å, 1 Sn at 3.01 Å, 10 Zr at 3.15–3.39 Å
Zr ×1 at 0.4234 0.5000 0.3360; neighbours 2 Co at 2.57 Å, 2 Sn at 3.07 Å, 10 Zr at 3.26–3.43 Å
Zr ×1 at 0.0906 0.5000 0.6701; neighbours 3 Co at 2.55–3.08 Å, 1 Sn at 2.99 Å, 10 Zr at 3.18–3.39 Å
Zr ×1 at 0.7483 0.5000 0.2509; neighbours 2 Co at 2.60 Å, 2 Sn at 3.06–3.13 Å, 10 Zr at 3.19–3.39 Å
Zr ×1 at 0.4099 0.5000 0.5868; neighbours 3 Co at 2.55–3.10 Å, 1 Sn at 2.95 Å, 10 Zr at 3.17–3.44 Å
Zr ×1 at 0.0735 0.5000 0.9164; neighbours 3 Co at 2.54–3.07 Å, 1 Sn at 2.99 Å, 10 Zr at 3.19–3.43 Å
Zr ×1 at 0.1649 0.5000 0.0799; neighbours 2 Co at 2.57 Å, 2 Sn at 2.99–3.07 Å, 10 Zr at 3.24–3.44 Å
Zr ×1 at 0.8313 0.5000 0.4150; neighbours 3 Co at 2.56–3.05 Å, 1 Sn at 3.08 Å, 10 Zr at 3.18–3.39 Å
Zr ×1 at 0.5010 0.5000 0.7465; neighbours 3 Co at 2.56–3.06 Å, 1 Sn at 3.00 Å, 10 Zr at 3.19–3.41 Å
Zr ×1 at 0.0660 0.0000 0.3345; neighbours 4 Sn at 2.97–3.02 Å, 1 Co at 3.15 Å, 11 Zr at 3.21–4.32 Å
Zr ×1 at 0.7367 0.0000 0.6515; neighbours 3 Co at 2.68–3.28 Å, 2 Sn at 3.16 Å, 10 Zr at 3.17–3.59 Å
Zr ×1 at 0.4016 0.0000 0.9837; neighbours 3 Co at 2.69–3.23 Å, 2 Sn at 3.10 Å, 11 Zr at 3.19–4.34 Å
Zr ×1 at 0.8688 0.0000 0.1319; neighbours 4 Sn at 2.97–3.00 Å, 1 Co at 3.17 Å, 12 Zr at 3.23–4.34 Å
+++

Exercise:
Write out the line above that has "structure (±0.7".

Solution:
Relaxed crystal structure (±0.7 kcal/mol per atom)